Offerings focused on instructional strategies give practitioners the opportunity to examine patterns of mathematical thinking and learning, and apply this knowledge to their practice.
Online PD

During this series, you will consider ways to engage students in each of the mathematical practices. The challenge of working through problems in the assignments will encourage you to consider the perspectives of both the learner and the teacher, forming the basis for a rich group discussion on strategy and practices. This series is composed of two online assignments (to be completed independently) and two live online workshops.
Format: facilitated online workshop series
Most adult education programs have English learners (ELs) in their adult basic education (ABE) courses. These ELs, like their native-English speaking classmates, are often working toward their HiSET or other education and career goals. This online course is designed help adult education instructors teach math to EL learners more effectively and in a culturally respectful manner. The strategies and ideas presented in this course are appropriate for adult ESOL instructors as well as ABE instructors who only have native English-speaking students in class. This asynchronous, self-paced online course consists of five learning modules and a short assessment.
Format: self-paced online course
Estimation is more than just ‘rounding numbers’! We use estimation more than we realize when making calculations and decisions in our daily life and at work. Explicitly teaching students to compute mentally and approximate answers develops their number sense and their confidence in using math. In this online workshop, we will discuss different types of estimation (numerosity, measurement, and computation estimation) and how to integrate them in your instruction to help students develop number sense.
Format: facilitated online workshop
In this workshop you will engage in truncated versions of two problems as learners—one from the Mathematics Assessment Project (MAP) and another from Dan Meyer’s Three-Act Math Tasks. You will consider the continuum of Problem-Based Learning which begins with clear, packaged problems and reaches to big, messy, real-world problems, differing from other instruction. Together we will look at resources so you can find what you need to support your students’ learning.
Format: facilitated online workshop
Does discussion belong in math class? Yes! Talking about math leads to deeper understanding for both teachers and students. Through class discussions, teachers can gauge what their students know, and this information provides a foundation on which they can build future math instruction. Discussion helps students strengthen skills like constructing arguments and critiquing the reasoning of others—habits of mathematically proficient learners—which enables students to understand math content more deeply.
In this workshop, we will use sample classroom dialogue to identify expectations that we communicate to students. We will consider how a safe environment and valuing students as learners influences the depth of conversation in the classroom. With a partner, you will practice focusing on student thinking, asking open questions, capitalizing on student curiosity, and finding what’s right in students’ thinking in order to build mathematical understanding from their ideas.
Format: facilitated online workshop
Classes with unpredictable attendance are the norm in adult ed, and some settings are more of a challenge for teachers than others. For example, many classes have open enrollment, and most students are not required to attend class. Students with a wide variety of experience—testing at different levels—are often in one class. Some classes, such as those in correctional settings, regularly have students for only a short duration because of their unique circumstances.
In this 1.5-hour workshop, we will share ideas for addressing the challenge of irregular attendance. These ideas were collected from actual teachers who have experience serving students who attend classes for a short duration or where attendance is unpredictable. During our time together, we’ll also collect your thoughts, reactions, and ideas and share resources for support.
Format: facilitated online workshop
This two-part online workshop series introduces the three instructional shifts—focus, coherence, and rigor—described in the CCRSAE for Math. Facilitators will use concrete math examples to explain and illustrate each shift. You will have frequent opportunities to interact through polls and to contribute to the discussion using the chat feature. No prior knowledge of the instructional shifts or the CCRSAE is required.
Format: facilitated online workshop series
LD—Learning Differences, Difficulties, or Disabilities: Many of your students experience these terms firsthand, but no matter the case, it’s important that you don’t consider them a Deficit! In this online workshop, you will explore some of the strategies that you can use to help students access math ideas so they can be successful math users. These strategies can be adapted to any level and used with any math content area. This workshop is for anyone involved in adult numeracy instruction who wants ideas for helping students develop a strong core foundation without relying on mnemonics to try to remember procedures. You will look at research on learning disabilities as it relates to math, try out some strategies for themselves to add to their teaching toolkit, and watch a student illustrate the power of such strategies.
Format: facilitated online workshop
Formative assessment is the ongoing work of understanding how your students are understanding what you are teaching. While there are many ways to do formative assessment, one that is often readily accessible is looking at student work. There is a lot that can be learned by analyzing how students illustrate or describe their thinking—more than just a tally of what they got right or wrong. Formative assessment informs your instructional decisions so that your teaching can meet students where they are and help them move forward.
'''
## Crystal structures (computed, ±0.05 eV per atom)

Cs2K2Pd2N8O25
Space group C2/c (No. 15), 156 atoms in the conventional cell
Cell: a = 11.143 Å, b = 11.072 Å, c = 20.870 Å, β = 90.57 °
Cs ×8 at 0.0025 0.7486 0.4730
K ×8 at 0.2536 0.5054 0.7503
Pd ×8 at 0.0005 0.7499 0.6650
N ×8 at 0.0739 0.5124 0.6261
N ×8 at 0.4244 0.4852 0.6237
N ×8 at 0.7669 0.6748 0.6220
N ×8 at 0.2636 0.6759 0.3728
O ×8 at 0.0789 0.5891 0.6740
O ×8 at 0.0212 0.5400 0.5767
O ×8 at 0.1246 0.4154 0.6355
O ×8 at 0.9218 0.9110 0.6727
O ×8 at 0.9772 0.9565 0.5751
O ×8 at 0.3718 0.5817 0.6313
O ×8 at 0.8408 0.6703 0.6713
O ×8 at 0.7947 0.7313 0.5742
O ×8 at 0.6719 0.6200 0.6285
O ×8 at 0.7923 0.2265 0.4226
O ×8 at 0.1663 0.6269 0.3629
O ×8 at 0.8393 0.1717 0.3250
O ×4 at 0.0000 0.1109 0.7500
Volume 643.6 Å³ per formula unit, formation energy −24.09 eV per formula unit

---

Li9Co5Mn2O16
Space group Pm (No. 6), 32 atoms in the conventional cell
Cell: a = 5.685 Å, b = 2.802 Å, c = 16.252 Å, β = 90.58 °
Li ×1 at 0.7552 0.0000 0.1357
Li ×1 at 0.2502 0.0000 0.3783
Li ×1 at 0.7358 0.0000 0.6278
Li ×1 at 0.0019 0.5000 0.2551
Li ×1 at 0.4988 0.5000 0.5003
Li ×1 at 0.9936 0.5000 0.7426
Li ×1 at 0.2554 0.0000 0.8534
Li ×1 at 0.5044 0.5000 0.0001
Li ×1 at 0.4972 0.5000 0.7421
Mn ×1 at 0.0067 0.5000 0.0030
Mn ×1 at 0.7479 0.0000 0.8639
Co ×1 at 0.5020 0.5000 0.2547
Co ×1 at 0.9978 0.5000 0.4997
Co ×1 at 0.7497 0.0000 0.3773
Co ×1 at 0.2494 0.0000 0.6245
Co ×1 at 0.2523 0.0000 0.1329
O ×1 at 0.7747 0.0000 0.9942
O ×1 at 0.2747 0.0000 0.2495
O ×1 at 0.7698 0.0000 0.4944
O ×1 at 0.0225 0.5000 0.1330
O ×1 at 0.5206 0.5000 0.3722
O ×1 at 0.0179 0.5000 0.6163
O ×1 at 0.2441 0.0000 0.7340
O ×1 at 0.5237 0.5000 0.8736
O ×1 at 0.7298 0.0000 0.2599
O ×1 at 0.2255 0.0000 0.5045
O ×1 at 0.7452 0.0000 0.7557
O ×1 at 0.9785 0.5000 0.3819
O ×1 at 0.4710 0.5000 0.6203
O ×1 at 0.9823 0.5000 0.8706
O ×1 at 0.2391 0.0000 0.0124
O ×1 at 0.4823 0.5000 0.1365
Volume 258.9 Å³ per formula unit, formation energy −59.86 eV per formula unit

---

FeZnPb
Space group F-43m (No. 216), 12 atoms in the conventional cell
Cell: a = 6.322 Å
Zn ×4 at 0.0000 0.5000 0.5000
Fe ×4 at 0.5000 0.5000 0.5000
Pb ×4 at 0.2500 0.7500 0.7500
Volume 63.2 Å³ per formula unit, formation energy 1.92 eV per formula unit
Same arrangement of atoms: MgAuSn, YbPdSb, TaMnAs, ScRhTe

---

CsCuC2
Space group P4_2/mmc (No. 131), 8 atoms in the conventional cell
Cell: a = 4.966 Å, c = 8.897 Å
Cs ×2 at 0.0000 0.0000 0.2500
Cu ×2 at 0.5000 0.5000 0.0000
C ×4 at 0.8745 0.5000 0.0000
Volume 109.7 Å³ per formula unit, formation energy 0.78 eV per formula unit

---

Na2Zr2O5
Space group P4/mmm (No. 123), 9 atoms in the conventional cell
Cell: a = 3.978 Å, c = 8.041 Å
Na ×1 at 0.5000 0.5000 0.0000
Na ×1 at 0.5000 0.5000 0.5000
Zr ×2 at 0.0000 0.0000 0.2511
O ×4 at 0.0000 0.5000 0.1982
O ×1 at 0.0000 0.0000 0.5000
Volume 127.2 Å³ per formula unit, formation energy −26.54 eV per formula unit
Same arrangement of atoms: Na2Hf2O5, Al2Tc2O5

---

MgSn2P2O8
Space group P1 (No. 1), 52 atoms in the conventional cell
Cell: a = 5.171 Å, b = 9.444 Å, c = 16.581 Å, α = 89.07 °, β = 81.30 °, γ = 75.15 °
Mg ×1 at 0.3340 0.8731 0.8377
Mg ×1 at 0.0511 0.6482 0.6583
Mg ×1 at 0.9546 0.3450 0.3341
Mg ×1 at 0.6486 0.1303 0.1759
Sn ×1 at 0.1633 0.1566 0.0102
Sn ×1 at 0.3327 0.3500 0.4984
Sn ×1 at 0.7952 0.7962 0.0036
Sn ×1 at 0.4926 0.4331 0.9705
Sn ×1 at 0.6246 0.7506 0.4659
Sn ×1 at 0.7629 0.7108 0.2356
Sn ×1 at 0.2957 0.2466 0.7385
Sn ×1 at 0.8941 0.0824 0.5343
'''
Back to the page.
In this workshop, you will learn a frame for analyzing student work and practice using it with real examples of student work. You will also learn about content knowledge for teaching and how it differs from other kinds of math content knowledge. Although this workshop focuses on analyzing students’ math work, you can apply the techniques in ELA and ESOL assessment as well. You will leave with strategies for using student work to make instructional decisions and ideas about how to continue your professional learning.
Format: facilitated online workshop
In this 90-minute workshop, you will experience as learners the Mathematical Language Routines called Collect and Display, Co-Craft Questions, and Compare and Connect. These experiences will be the basis for teacher conversation about the language benefits and mathematical habits that students can learn during these routines as they learn math content. You will leave with the list of eight Mathematical Language Routines you can use in your own classroom.
Format: facilitated online workshop
What math can you do with a class of students from varying math backgrounds who have a wide range of test scores? Help your students develop reasoning and thinking habits; practice and build language skills; and build community by regularly using short numeracy activities in your instruction.
In this 75-minute workshop, you will work through two different types of numeracy routines yourself as a learner. By observing how the facilitator connects sample content to numeracy skills, you will learn instructional strategies you can use in your own classroom that can help you capitalize on students’ natural curiosities. Opportunities to connect material to adult numeracy can arise in any academic class!
Format: facilitated online workshop
Most remote math instruction includes both synchronous and asynchronous components. As you plan to teach a math unit remotely, what do you prioritize in your synchronous instruction? How do you make instructional decisions about the best use of different forms of remote instruction? This two-part online workshop will explore a framework for making instructional decisions when planning both synchronous and asynchronous remote math instruction. You will see examples of routines and activities from a remote math class and will have the opportunity to get support while planning out your next lesson or unit.
In the first workshop of this series, you will be introduced to a framework for planning synchronous instruction, using examples of math routines and activities from remote math classes at both beginner and intermediate levels. In the second workshop, we will discuss strategies for scaffolding asynchronous work, and discuss promising practices for using Google Classroom or other learning platforms. You will have the opportunities to sketch out some math lessons and to receive coaching from the facilitators.
Format: facilitated online workshop series
Many students struggle with word problems, even if they are competent at reading and calculating. What makes word problems so challenging? How can we help our students build the skills they need to be successful?
This two-part online workshop will break down different language, math, and cognitive skills involved when students tackle word problems. This can help you more accurately diagnose what individual gaps students have when they are struggling with word problems. This workshop will also help you plan your units to make sure you are intentionally addressing the variety of skills students need to be successful when working on them.
The strategies in this course can be used for students studying math at any level, but the examples focus on beginning math learners (GLE 2–4), who may require more intentional scaffolding and support.
During the trainings, you will experience and reflect on different word problem tasks, share teaching strategies that you already use, and see examples of materials and processes for teaching math vocabulary, grammar, problem types, and problem solving.
Format: facilitated online workshop series
This course is designed for adult education math instructors who are new to math instruction, as well as those who have been teaching math for a number of years. The instructional strategies and ideas presented in this course are appropriate for all levels of math classes, as well as native English-speaking and ESOL learners. The material is also designed to identify ways to make math instruction more equitable and culturally responsive for diverse student populations and communities.
This course takes about 8 hours to complete and is divided into six modules:
- Module 1: Self-Assessment with the Massachusetts Professional Standards for Teachers of Adult Education
- Module 2: Student Engagement
- Module 3: High Expectations and Meeting Diverse Needs
- Module 4: Student Ownership and Lifelong Learning
- Module 5: Reflect, Prioritize, Set Goals, and Draft a Plan
- Module 6: Course Closure
Format: Asynchronous online course
Standardized testing, whether it is for high school equivalency or measuring student gains, is a major concern in adult numeracy classes. It can be tempting to “teach to the test” in the hopes of getting students ready to get a passing score as quickly and painlessly as possible. However, making test preparation the main focus of instruction does not create lasting learning and often is not even effective in achieving passing scores or demonstrating gains. It is possible to teach conceptually and do explicit test preparation at the same time. When students get exposure to—and practice with—standardized test questions in a context that prioritizes conceptual understanding and flexible thinking, they will be more prepared to achieve test scores that fully reflect their skills and understandings.
In this workshop, you will be introduced to Test Talks, an instructional routine for building student confidence, understanding, flexibility, and familiarity with standardized test questions. You will experience Test Talks as a learner with a variety of multiple choice test-style questions on a range of topics.
Format: facilitated online workshop series

Blended PD
This course is designed to engage adult education professionals in reading and reflecting on research on adult numeracy. This research forms a solid basis from which to support effective math teaching and learning. By the end of the course, you will be able to discuss research on numeracy, math teaching, and learning; make personal connections between research and your practice; and recognize implications of research for instruction and student learning and for professional development. The course is composed of two self-paced online modules and one face-to-face meeting.
Format: facilitated blended course
To be successful in a math class, students need to feel that they are significant and that they belong. Teachers have the power to set a culture that fosters this. Classroom culture has a strong influence on student attendance, retention, motivation, learning, and ownership of learning. When students feel like they belong in the math classroom, they will have positive math learning experiences.
In this course, we will examine the elements of building a classroom culture in which students feel safe to challenge themselves and make progress as lifelong, independent learners. We’ll reflect on our own experiences as learners and as teachers. After reflection, participants will support each other by brainstorming strategies for our particular classroom culture challenges.
Format: One 1.5-hr online workshop + one 1.5-hr self-paced online module + one 1.5-hr online live community of practice meeting
Clear feedback on tasks helps students develop a growth mindset pathway that enables them to learn at higher levels. This blended course is part of a series on multi-level strategies for the math classroom for adult education instructors at all levels. It is designed to improve your ability to analyze and provide productive feedback on students’ work and make instructional decisions based on what students are generating in class. Together, we will look at both student videos and student written work, with a stronger emphasis on the latter. You are encouraged to share examples of student work from your own classes.
Format: online facilitated course

Face-to-face PD
This event is an opportunity to support you in developing instructional units as part of an overall ABE math curriculum. We will encourage you to use Wiggins & McTighe’s Understanding by Design (UbD) model to develop contextualized instructional units based on the CCRSAE. You are encouraged to attend with colleagues from your program (including teachers and directors) as part of a team.
Format: face-to face workshop
During this half-day, in-person workshop, teachers are invited to experience language rich numeracy activities and to become acquainted with ways to plan instruction for all learners. Significant session time will be devoted to considering language and other barriers to learning and designing universal solutions that help ALL learners reach the learning goal.
Format: face-to face workshop
In this 90-minute workshop you will experience, as learners, the Mathematical Language Routines called Information Gap and Stronger and Clearer Each Time. These experiences will be the basis for teacher conversation about the language benefits and mathematical habits that students can learn during these routines as they also learn math content. You will leave with the list of eight Mathematical Language Routines you can use in your own classroom.
Format: face-to face workshop
Open questions (ones with more than one mathematically correct answer) are a way to encourage students to think more deeply — a valuable tool for differentiation — and a way for the teacher to gain insight into students’ reasoning. This insight can be used as formative assessment (assessment that occurs during the teaching of a unit or a concept that allows the teacher to make responsive and adaptive instructional decisions). Formative assessment that allows teachers to make changes to instruction on a day-to-day basis has been shown to improve student outcomes.
In this course, you will see examples of open questions, learn how they can be used as a powerful tool for differentiation and formative assessment, and receive coaching as you prepare open questions for your own class. You will leave with a plan for facilitating at least one open question in an upcoming class or unit. You are encouraged to bring worksheets or other curriculum materials from a math unit you are currently teaching or often teach to prepare open questions for your class.
Format: face-to face workshop
One format for tackling the challenge of teaching math in a multi-level classroom is utilizing parallel tasks. Parallel tasks address the same math concept at different levels. This allows each student to choose a math task that is challenging for them, while enabling them to participate in whole- group discussions about the concepts being assessed.
In this course, you will learn the elements of parallel tasks and how to use them to differentiate math tasks and use them for formative assessments. You will also have an opportunity to create your own set of ready-to-use parallel tasks customized for your classroom. This course assumes an understanding of what differentiation implies, as well as an understanding of what formative assessment is and how it differs from summative assessment.
Format: face-to face workshop
For a list of all of our upcoming scheduled SABES Math PD events, click here!